Win a Jewish Grant to Help #MakeItHappen
Introducing the Schusterman Philanthropic Network’s new funding initiative

This week, the Schusterman Philanthropic Network launched an exciting new initiative called #MakeItHappen. Put simply, they are offering micro grants to individuals for creative Jewish-related events or projects. As part of their rollout, they offered us a fantastic opportunity to show just how easy this can be—10 additional grants for ideas by Tablet staff, contributors and friends. (The project is designed to help individual Jews with their grassroots ideas—which means the individual idea generators, and not Tablet as an organization, receives the micro grants personally.)
The piece is interrupted here by simulation data:
'''
Crystal structures (calculated, from a machine-learned potential, ±5 kJ/mol per atom)

Ti5CN4
Space group R-3m (No. 166), 30 atoms in the conventional cell
Cell: a = 2.998 Å, c = 36.746 Å
Ti ×6; neighbours 6 N at 2.11 Å
Ti ×3; neighbours 6 N at 2.12 Å
Ti ×6; neighbours 3 C at 2.12 Å, 3 N at 2.14 Å
C ×3; neighbours 6 Ti at 2.12 Å
N ×6; neighbours 6 Ti at 2.11–2.14 Å
N ×6; neighbours 6 Ti at 2.11 Å
Volume 95.4 Å³ per formula unit, formation energy -1575 kJ/mol

Pr2Re3B6
Space group C2/c (No. 15), 44 atoms in the conventional cell
Cell: a = 6.765 Å, b = 10.604 Å, c = 7.525 Å, β = 90.92 °
Pr ×8; neighbours 10 B at 2.73–3.15 Å, 3 Pr at 3.06–3.79 Å, 9 Re at 3.11–4.17 Å
Re ×4; neighbours 8 B at 2.24–2.37 Å, 2 Re at 2.97 Å, 6 Pr at 3.17–3.65 Å
Re ×8; neighbours 6 B at 2.13–2.30 Å, 3 Re at 2.74–2.97 Å, 6 Pr at 3.11–4.17 Å
B ×8; neighbours 1 B at 1.82 Å, 4 Re at 2.13–2.29 Å, 3 Pr at 2.73–3.00 Å
B ×8; neighbours 2 B at 1.82–1.88 Å, 3 Re at 2.22–2.37 Å, 4 Pr at 2.75–3.15 Å
B ×8; neighbours 3 B at 1.80–1.82 Å, 3 Re at 2.23–2.30 Å, 3 Pr at 2.74–2.95 Å
Volume 134.9 Å³ per formula unit, formation energy -513 kJ/mol

Sr2MgZnWO6
Space group P1 (No. 1), 11 atoms in the conventional cell
Cell: a = 5.524 Å, b = 5.623 Å, c = 5.693 Å, α = 64.13 °, β = 62.22 °, γ = 80.62 °
Sr ×1; neighbours 8 O at 2.43–3.04 Å
Sr ×1; neighbours 9 O at 2.48–3.36 Å
Mg ×1; neighbours 5 O at 1.94–2.24 Å
Zn ×1; neighbours 4 O at 1.93–2.13 Å
W ×1; neighbours 6 O at 1.98–2.15 Å
O ×1; neighbours 1 Mg at 1.97 Å, 1 W at 2.02 Å, 3 Sr at 2.54–3.00 Å
O ×1; neighbours 1 Zn at 1.98 Å, 1 W at 2.09 Å, 1 Mg at 2.24 Å, 3 Sr at 2.54–2.91 Å
O ×1; neighbours 1 Zn at 1.99 Å, 1 W at 2.14 Å, 1 Mg at 2.15 Å, 2 Sr at 2.52–2.63 Å
O ×1; neighbours 1 Mg at 1.99 Å, 1 Zn at 2.13 Å, 1 W at 2.15 Å, 3 Sr at 2.50–3.36 Å
O ×1; neighbours 1 Mg at 1.94 Å, 1 W at 1.98 Å, 3 Sr at 2.48–3.04 Å
O ×1; neighbours 1 Zn at 1.93 Å, 1 W at 2.00 Å, 3 Sr at 2.43–3.04 Å
Volume 140.6 Å³ per formula unit, formation energy -2627 kJ/mol
'''
The submissions were even better than we anticipated, as you can see from the winners below. In fact, the Schusterman folks were so jazzed by the initial ideas that they’ve now offered to give everyone else a bite at the apple, too—by supporting at least three ideas submitted by Tablet readers. To enter yours, fill out the form here—and be sure to select “Specific Organization” in the drop-down menu under “Where Did You Hear About Us?” and write in “Tablet Magazine” in the field to its right.
1. Mothers in the Bible Talk to Wichi Mothers
By: Mirta Kupferminc
There is a group of natives in Argentina, known as the Wichis, who organize their communities as matriarchies. I’d like to create an artistic installation on the subject of mothers in the bible using the textiles made by the Wichi mothers, which would serve as a dialogue between our two cultures. This would work as a community project in a Jewish art department school, for which I will bring in Wichi mothers to meet the students, and we will with their textiles produce the artwork on the Jewish text.
2. 10 Tips for Creating a Jewish Community on Your Military Base
By: Alison Buckholtz
A downloadable PDF free to military websites, Jewish publications and websites, and the Jewish Welfare Board’s Jewish Chaplains Council (which oversees Jewish chaplains in the U.S. military). It would include a paragraph about my experience being part of and building Jewish communities on military bases in Japan and Washington State, and each of the 10 tips would be followed by a paragraph elaborating how to seek out resources, create events, pursue options for rental space on base, and work with non-Jewish military chaplains.
3. The New-Old Israeli cuisine, Shared Over Shabbat
By: Irin Carmon, MSNBC Writer and Host
A workshop on handrolling couscous (recently maligned on Twitter) with the NYShuk folks, and Shabbat dinner to follow
4. Thanksgivukkah Mash-up
By: Ben Samuels and Alana Newhouse
For the theatrical families among us: This holiday won’t come around again for another 70,000 years, so we might as well make the most of it. We’ll develop an easy-to-act-out script of a mash-up of the two holidays’ traditional storylines—one of war, one of peace.
5. Berkeley Minyan*
By: Raphael Magarik (Dorot Fellowship alum, Bronfman Fellowship alum)
As a new, high-energy, and young Jewish communal house in Berkeley, California, we are beginning a monthly Kabbalat Shabbat minyan. Services are traditional, egalitarian, dance-friendly, and open to the community, followed by a vegetarian kosher potluck dinner. This grant would fund siddurim, benchers, chairs, and other supply costs (shabbat candles, serving bowls, etc.).
6. Tu Bishvat Seder + Chekhov
B: Yoni Oppenheim, Co-Artistic Director, 24/6: A Jewish Theater Company
On Tu Bishvat, 24/6: A Jewish Theater Company will host “TuBishVanya,” a Tu Bishvat Seder that stimulates audience’s intellect, emotions, taste buds, and soul, by blending the traditional liturgy, discussion ands of the Seder with a performance of Chekhov’s environment-themed classic Uncle Vanya.
7. Hasidic Kugel
By: Menachem Butler
As New Yorkers, many of us imagine we understand Hasidic Jews. But in fact, Hasidim come from a wide variety of different sects—each of which has its own traditions and customs. As a way of bringing together secular and religious New Yorkers—and teaching each of them about the other—I want to host a kugel party with the food selections coming from a dozen different Hasidic sects in the New York area.
[simulation data, not part of this article]
=====
# Crystal structure (computed, machine-learned potential, ±0.03 eV/atom)

Li4Co5Mn2O12
Space group P2_1 (No. 4), 46 atoms in the conventional cell
Cell: a = 4.894 Å, b = 8.654 Å, c = 9.694 Å, β = 100.72 °
Li ×2 at 0.4932 0.9116 0.2403
Li ×2 at 0.0112 0.9246 0.7621
Li ×2 at 0.7410 0.5812 0.0033
Li ×2 at 0.9906 0.5768 0.7648
Mn ×2 at 0.2506 0.7490 0.0032
Mn ×2 at 0.7496 0.7474 0.4970
Co ×2 at 0.2495 0.9169 0.5003
Co ×2 at 0.7493 0.9206 0.9979
Co ×2 at 0.5038 0.7523 0.7569
Co ×2 at 0.2562 0.5807 0.4982
Co ×2 at 0.9897 0.7360 0.2417
O ×2 at 0.3814 0.9024 0.8909
O ×2 at 0.6162 0.8987 0.6091
O ×2 at 0.6186 0.7680 0.1092
O ×2 at 0.3808 0.7650 0.3890
O ×2 at 0.8841 0.9007 0.3851
O ×2 at 0.1153 0.9047 0.1144
O ×2 at 0.3547 0.5895 0.8865
O ×2 at 0.8837 0.7642 0.8860
O ×2 at 0.6479 0.5863 0.6145
O ×2 at 0.1197 0.7616 0.6118
O ×2 at 0.8665 0.5843 0.3898
O ×2 at 0.1306 0.5891 0.1106
Volume 201.7 Å³ per formula unit, formation energy -1.715 eV/atom

# Crystal structure (±3 kJ/mol per atom)

### Li7Co3Mn2O12
Space group Cm (No. 8), 48 atoms in the conventional cell
Cell: a = 9.559 Å, b = 2.819 Å, c = 14.956 Å, β = 99.17 °
Li ×2 at 0.2494 0.0000 0.9105; neighbours 6 O at 1.97–2.29 Å
Li ×2 at 0.2751 0.5000 0.7637; neighbours 5 O at 2.03–2.05 Å
Li ×2 at 0.2522 0.0000 0.5925; neighbours 6 O at 1.92–2.39 Å
Li ×2 at 0.2425 0.5000 0.4091; neighbours 6 O at 1.99–2.11 Å
Li ×2 at 0.2466 0.0000 0.2459; neighbours 6 O at 2.03–2.12 Å
Li ×2 at 0.2487 0.5000 0.0846; neighbours 6 O at 1.98–2.12 Å
Li ×2 at 0.0047 0.5000 0.8387; neighbours 6 O at 2.04–2.15 Å
Mn ×2 at 0.4988 0.5000 0.9991; neighbours 6 O at 1.77–2.03 Å, 2 Mn at 2.82 Å
Mn ×2 at 0.4916 0.0000 0.4948; neighbours 6 O at 1.83–1.98 Å, 2 Mn at 2.82 Å
Co ×2 at 0.0166 0.0000 0.6862; neighbours 5 O at 1.75–2.10 Å
Co ×2 at 0.4943 0.5000 0.3286; neighbours 6 O at 1.90–1.92 Å
Co ×2 at 0.4996 0.0000 0.1676; neighbours 6 O at 1.90–1.92 Å
O ×2 at 0.3876 0.5000 0.8927; neighbours 1 Mn at 1.77 Å, 5 Li at 1.98–2.05 Å
O ×2 at 0.3833 0.0000 0.7043; neighbours 4 Li at 1.92–2.15 Å, 2 Co at 1.95 Å
O ×2 at 0.3777 0.5000 0.5252; neighbours 2 Mn at 1.88 Å, 3 Li at 1.99–2.20 Å
O ×2 at 0.3843 0.0000 0.3700; neighbours 2 Co at 1.92 Å, 1 Mn at 1.98 Å, 3 Li at 2.10 Å
O ×2 at 0.3897 0.5000 0.2093; neighbours 3 Co at 1.90–1.92 Å, 3 Li at 2.10–2.12 Å
O ×2 at 0.3923 0.0000 0.0488; neighbours 1 Co at 1.90 Å, 2 Mn at 1.95 Å, 3 Li at 2.10–2.29 Å
O ×2 at 0.1144 0.5000 0.9693; neighbours 2 Mn at 1.89 Å, 4 Li at 1.98–2.19 Å
O ×2 at 0.1337 0.0000 0.7891; neighbours 1 Co at 1.75 Å, 5 Li at 1.97–2.09 Å
O ×2 at 0.1027 0.5000 0.6061; neighbours 1 Mn at 1.83 Å, 2 Li at 2.04 Å, 2 Co at 2.10 Å
O ×2 at 0.1007 0.0000 0.4490; neighbours 1 Co at 1.92 Å, 2 Mn at 1.94 Å, 3 Li at 2.11–2.39 Å
O ×2 at 0.1041 0.5000 0.2880; neighbours 3 Co at 1.91 Å, 3 Li at 2.07–2.12 Å
O ×2 at 0.1094 0.0000 0.1270; neighbours 2 Co at 1.91 Å, 3 Li at 2.03–2.11 Å, 1 Mn at 2.03 Å
Volume 199.0 Å³ per formula unit, formation energy -4443 kJ/mol


## Crystal structure (calculated, from a machine-learned potential, ±3 kJ/mol per atom)

K4MgNb4Si8O28
Space group Cm (No. 8), 90 atoms in the conventional cell
Cell: a = 12.505 Å, b = 12.459 Å, c = 8.000 Å, β = 90.06 °
K ×4 at 0.0245 0.1891 0.0012; neighbours 11 O at 2.75–3.23 Å
K ×2 at 0.1245 0.5000 0.9977; neighbours 12 O at 2.55–3.40 Å
K ×2 at 0.3154 0.0000 0.0050; neighbours 12 O at 2.78–3.30 Å
Mg ×2 at 0.3340 0.5000 0.0157; neighbours 4 O at 2.02 Å
Nb ×4 at 0.2507 0.2514 0.2594; neighbours 6 O at 1.83–2.12 Å
=====
The article goes on here.
8. R&B Shabbat
By: Risa Wallach
To create a list of, and possibly sheet music for, contrafacts of R&B tunes for “Lecha Dodi” and “Adon Olam”—“Lecha Dodi” to “Ma Cherie Amour” by Stevie Wonder; “I Heard It Through The Grapevine”/“Adon Olam;” “Isn’t She Lovely,” Stevie Wonder/“Lecha Dodi;” and more.
9. Pittsburgh Kosher Cured Meat Fest
By: Peter Braasch
Here in Pittsburgh, we do not have a kosher meat restaurant and local access to high quality kosher meats is limited. Our Kosher Cured Meat Fest will demonstrate that there is room for kosher palate adventure here in the Burgh. The focus will be on kosher meats/cuts that make good salamis and other types of cured meat. Have samples to taste and demonstrations on how to cure kosher meats. Emphasis on both the science of how to do this safely and art of balancing appropriate fat content (kosher cuts, animal options), salting, spicing and drying to get amazing cured meats at home.
10. Pop-Up Kosher Szechuan
By: Mia Scharphie
Kosher restaurants (in most cities besides New York City and Paris) are notorious for being mediocre in terms of taste and ambiance. We are a foodie + a designer, teaming up to create a ‘pop-up’ restaurant in Boston demonstrating that it’s possible to marry stellar kosher food, good design and great people. Our first meal, funded by the microgrant will feature Szechuan cuisine (with real heat) and a guest list of young Jews in Boston from different social networks. We’ll treat the pop-up as a beta test for a new mode of contemporary, urban kosher dining.
*This idea was retracted, by its submitter, after publication.
From the editors of Tablet Magazine.